Write out the line below that has "2.35–2.99".

<<<
## Polymorphs of GdFe3B4O12 (calculated, machine-learned potential, ±13 kJ/mol)

a) R32, 197.8 Å³ per formula unit, energy above the lowest 0.9 kJ/mol
   Gd: 12 O at 2.35–3.15 Å
   Fe: 6 O at 1.96–2.03 Å
   B: 3 O at 1.37 Å
   O: 1 B at 1.37 Å, 1 to 2 Fe at 1.96–2.03 Å, 0 to 2 Gd at 2.35–3.15 Å

b) P3_121, 197.0 Å³ per formula unit, energy above the lowest 0.0 kJ/mol
   Gd: 10 O at 2.34–3.14 Å
   Fe: 6 O at 1.96–2.05 Å
   B: 3 O at 1.36–1.38 Å
   O: 1 B at 1.36–1.38 Å, 1 to 2 Fe at 1.96–2.05 Å, 0 to 2 Gd at 2.34–3.14 Å


## Crystal structures (±0.05 eV/atom)

GdB3O6
Space group Pnma (No. 62), 160 atoms in the conventional cell
Cell: a = 15.968 Å, b = 7.402 Å, c = 12.266 Å
Gd ×4; neighbours 9 O at 2.29–2.99 Å
Gd ×4; neighbours 8 O at 2.29–2.83 Å
Gd ×4; neighbours 10 O at 2.35–2.99 Å
Gd ×4; neighbours 11 O at 2.31–3.20 Å
B ×8; neighbours 4 O at 1.43–1.52 Å
B ×8; neighbours 4 O at 1.45–1.50 Å
B ×8; neighbours 4 O at 1.44–1.51 Å
B ×8; neighbours 4 O at 1.45 Å
B ×8; neighbours 4 O at 1.45–1.52 Å
B ×8; neighbours 4 O at 1.44–1.51 Å
O ×4; neighbours 2 B at 1.46 Å, 2 Gd at 2.39–2.99 Å
O ×8; neighbours 2 B at 1.43–1.45 Å, 1 Gd at 2.29 Å
O ×8; neighbours 2 B at 1.45–1.46 Å, 2 Gd at 2.39–2.99 Å
O ×8; neighbours 2 B at 1.44 Å, 1 Gd at 2.30 Å
O ×8; neighbours 3 B at 1.50–1.52 Å
O ×8; neighbours 2 B at 1.48–1.51 Å, 2 Gd at 2.41–2.50 Å
O ×4; neighbours 2 B at 1.51 Å, 2 Gd at 2.37–2.61 Å
O ×4; neighbours 2 B at 1.44 Å, 1 Gd at 2.31 Å
O ×8; neighbours 1 B at 1.44 Å, 3 Gd at 2.29–2.55 Å
O ×8; neighbours 2 B at 1.46 Å, 2 Gd at 2.35–3.12 Å
O ×4; neighbours 2 B at 1.45 Å, 1 Gd at 2.61 Å
O ×4; neighbours 2 B at 1.49 Å, 2 Gd at 2.55–2.83 Å
O ×4; neighbours 2 B at 1.45 Å, 2 Gd at 2.36–3.20 Å
O ×8; neighbours 2 B at 1.47–1.51 Å, 2 Gd at 2.42–2.53 Å
O ×8; neighbours 2 B at 1.44 Å, 1 Gd at 2.31 Å
Volume 90.6 Å³ per formula unit, formation energy -3.104 eV/atom

---

Gd2B4O9
Space group P-1 (No. 2), 30 atoms in the conventional cell
Cell: a = 6.164 Å, b = 6.446 Å, c = 7.503 Å, α = 102.38 °, β = 97.11 °, γ = 102.62 °
Gd ×2; neighbours 10 O at 2.28–2.62 Å
Gd ×2; neighbours 9 O at 2.32–2.67 Å
B ×2; neighbours 3 O at 1.36–1.39 Å
B ×2; neighbours 4 O at 1.46–1.55 Å
B ×2; neighbours 4 O at 1.44–1.50 Å
B ×2; neighbours 4 O at 1.42–1.48 Å
O ×2; neighbours 1 B at 1.47 Å, 3 Gd at 2.28–2.37 Å
O ×2; neighbours 2 B at 1.46–1.55 Å, 2 Gd at 2.54 Å
O ×2; neighbours 1 B at 1.46 Å, 3 Gd at 2.36–2.44 Å
O ×2; neighbours 2 B at 1.39–1.50 Å, 2 Gd at 2.54–2.67 Å
O ×2; neighbours 2 B at 1.45 Å, 2 Gd at 2.62 Å
O ×2; neighbours 2 B at 1.42–1.44 Å, 1 Gd at 2.32 Å
O ×2; neighbours 2 B at 1.36–1.48 Å, 1 Gd at 2.50 Å
O ×2; neighbours 1 B at 1.36 Å, 3 Gd at 2.42–2.59 Å
O ×2; neighbours 2 B at 1.46–1.49 Å, 2 Gd at 2.42–2.56 Å
Volume 139.8 Å³ per formula unit, formation energy -3.204 eV/atom

---

Gd2B4O9
Space group C2/c (No. 15), 300 atoms in the conventional cell
Cell: a = 25.243 Å, b = 4.407 Å, c = 24.785 Å, β = 99.84 °
Gd ×8; neighbours 11 O at 2.28–3.25 Å
Gd ×8; neighbours 10 O at 2.30–3.14 Å
Gd ×8; neighbours 10 O at 2.31–2.99 Å
Gd ×8; neighbours 9 O at 2.24–3.08 Å
Gd ×8; neighbours 11 O at 2.29–3.06 Å
B ×8; neighbours 4 O at 1.42–1.49 Å
B ×8; neighbours 4 O at 1.48–1.51 Å
B ×8; neighbours 4 O at 1.43–1.49 Å
B ×8; neighbours 4 O at 1.41–1.50 Å
B ×8; neighbours 4 O at 1.43–1.50 Å
B ×8; neighbours 4 O at 1.43–1.49 Å
B ×8; neighbours 4 O at 1.41–1.50 Å
B ×8; neighbours 4 O at 1.39–1.57 Å
B ×8; neighbours 4 O at 1.42–1.51 Å
B ×8; neighbours 4 O at 1.45–1.49 Å
>>>

Gd ×4; neighbours 10 O at 2.35–2.99 Å